Data:
Relaxed crystal structures (computed, ±1.2 kcal/mol per atom)

### Ag12SI
Space group P1 (No. 1), 14 atoms in the conventional cell
Cell: a = 5.550 Å, b = 6.984 Å, c = 7.213 Å, α = 94.10 °, β = 111.35 °, γ = 92.22 °
Ag ×1 at 0.4146 0.0585 0.1945
Ag ×1 at 0.7037 0.9639 0.9083
Ag ×1 at 0.9587 0.6820 0.1510
Ag ×1 at 0.9798 0.1132 0.2911
Ag ×1 at 0.0541 0.3135 0.9527
Ag ×1 at 0.7502 0.8238 0.4447
Ag ×1 at 0.3045 0.8455 0.5238
Ag ×1 at 0.4153 0.4726 0.3201
Ag ×1 at 0.5931 0.1947 0.5965
Ag ×1 at 0.6758 0.5862 0.7452
Ag ×1 at 0.3800 0.6914 0.0043
Ag ×1 at 0.5950 0.3408 0.0131
S ×1 at 0.1251 0.9628 0.7980
I ×1 at 0.0501 0.4513 0.5568
Volume 259.1 Å³ per formula unit, formation energy 29 kcal/mol

---

### Ho5NiSb2
Space group Pnma (No. 62), 32 atoms in the conventional cell
Cell: a = 11.866 Å, b = 8.763 Å, c = 7.766 Å
Ho ×8 at 0.5664 0.0412 0.8180
Ho ×4 at 0.1977 0.7500 0.3733
Ho ×4 at 0.2095 0.2500 0.3425
Ho ×4 at 0.4992 0.2500 0.4554
Ni ×4 at 0.9856 0.2500 0.4202
Sb ×8 at 0.6723 0.9914 0.4277
Volume 201.9 Å³ per formula unit, formation energy -159 kcal/mol

---

### Ca2B3ClO8
Space group P2_1/c (No. 14), 56 atoms in the conventional cell
Cell: a = 7.918 Å, b = 7.582 Å, c = 12.655 Å, β = 101.64 °
Ca ×4 at 0.0293 0.6666 0.2160
Ca ×4 at 0.6082 0.8397 0.2416
B ×4 at 0.7250 0.5102 0.3738
B ×4 at 0.9073 0.7761 0.4248
B ×4 at 0.8306 0.9137 0.0634
Cl ×4 at 0.6010 0.5139 0.1406
O ×4 at 0.8387 0.9551 0.3890
O ×4 at 0.7405 0.0231 0.9864
O ×4 at 0.8497 0.6394 0.3492
O ×4 at 0.5490 0.5833 0.3309
O ×4 at 0.0251 0.8960 0.3871
O ×4 at 0.8367 0.9304 0.1699
O ×4 at 0.9205 0.7686 0.0337
O ×4 at 0.2698 0.8434 0.1852
Volume 186.0 Å³ per formula unit, formation energy -736 kcal/mol

---

### Sr3Pr2B4O12
Space group Pna2_1 (No. 33), 84 atoms in the conventional cell
Cell: a = 7.271 Å, b = 8.774 Å, c = 16.536 Å
Sr ×4 at 0.3221 0.3506 0.9271
Sr ×4 at 0.0371 0.3292 0.7217
Sr ×4 at 0.3041 0.3520 0.1756
Pr ×4 at 0.0286 0.3283 0.3838
Pr ×4 at 0.3183 0.4664 0.5545
B ×4 at 0.1593 0.0625 0.2608
B ×4 at 0.0151 0.3711 0.0490
B ×4 at 0.7249 0.3563 0.5520
B ×4 at 0.6719 0.4504 0.8467
O ×4 at 0.8094 0.4942 0.7945
O ×4 at 0.2456 0.7195 0.9796
O ×4 at 0.6161 0.2614 0.0458
O ×4 at 0.2717 0.2192 0.6211
O ×4 at 0.4613 0.0542 0.9785
O ×4 at 0.4525 0.0724 0.1218
O ×4 at 0.8912 0.0567 0.4027
O ×4 at 0.1050 0.1947 0.8473
O ×4 at 0.8895 0.0385 0.7016
O ×4 at 0.0780 0.2051 0.2612
O ×4 at 0.7083 0.9700 0.8180
O ×4 at 0.8606 0.9940 0.0527
Volume 263.7 Å³ per formula unit, formation energy -1597 kcal/mol

-----

# Relaxed crystal structure (calculated, ±1.2 kcal/mol per atom)

Li2FeH4S2O10
Space group P-1 (No. 2), 38 atoms in the conventional cell
Cell: a = 5.550 Å, b = 7.365 Å, c = 10.370 Å, α = 103.57 °, β = 99.27 °, γ = 111.34 °
Li ×2 at 0.6724 0.2881 0.5300; neighbours 5 O at 1.96–2.38 Å
Li ×2 at 0.8837 0.3286 0.1184; neighbours 5 O at 1.98–2.18 Å
Fe ×2 at 0.4827 0.5104 0.7540; neighbours 6 O at 2.06–2.15 Å
H ×2 at 0.6419 0.2185 0.7730; neighbours 1 O at 0.98 Å
H ×2 at 0.3720 0.1060 0.6570; neighbours 1 O at 0.98 Å
H ×2 at 0.6481 0.1797 0.2643; neighbours 1 O at 0.98 Å
H ×2 at 0.4092 0.0830 0.1324; neighbours 1 O at 0.98 Å
S ×2 at 0.1123 0.2677 0.9206; neighbours 4 O at 1.43–1.50 Å
S ×2 at 0.1377 0.2811 0.4246; neighbours 4 O at 1.45–1.49 Å
O ×2 at 0.2239 0.1196 0.8921; neighbours 1 S at 1.43 Å
O ×2 at 0.5379 0.2317 0.6924; neighbours 2 H at 0.98 Å, 1 Li at 2.02 Å, 1 Fe at 2.15 Å
O ×2 at 0.2854 0.1547 0.4229; neighbours 1 S at 1.45 Å, 1 Li at 2.00 Å

Task:
One line further up contains "0.9856 0.2500". Quote it in full.

Answer:
Ni ×4 at 0.9856 0.2500 0.4202